I argued in that post that the meme has its origins in the racist right, and has become a prime example of the way extremist ideas and agendas work their way into the mainstream. Let's explore that in more detail.
As I mentioned, it has long been a favorite theme of the extremist right -- particularly neo-Nazis like David Duke and William Pierce, as well as Identity types like Pete Peters -- that civil-rights advocacy groups like the NAACP and the ADL are themselves racist. A fine recent example of this is Duke's rantings about "Jewish supremacism," which throws neoconservatives into the pot too.
The MEChA meme clearly resembles these claims in both form and substance, as I demonstrated, since the group clearly is multicultural in its orientation and not merely benign but probably a genuinely beneficial organization, at least in most regards. (We'll save a discussion of the merits of "identity politics" for another day.) But are the meme's origins in fact extremist?
Well, yes.
I did a Google for "MEChA racist" and came up with 9,550 hits. The vast bulk of these have in fact originated in the past 30 days. I wasn't able to spend the time to count just how many have, but I scanned each page and was astonished by the count. A number of the hits included pages from MEChA activists denouncing racist behavior, which of course is not representative of this meme. But I would have to guesstimate that at a bare minimum, half of the 9,550 hits have been published since early August, when it first began gaining traction.
Nearly all of the oldest hits that seem to have originated the meme are in fact extremist in nature, including a few minor Web sites, but most significantly the far-right American Patrol.
Patrol, you may recall, is in fact designated a hate group by the Southern Poverty Law Center. This is because it engages in heavily exclusionist rhetoric that constantly demeans Latinos. It also promotes a variety of anti-Latino conspiracy theories, including Victor Davis Hanson's Mexifornia, which claims that both Mexico and American Hispanics secretly intend to return "Aztlan" to Mexico.
Since the mid-1990s, American Patrol -- which is operated by a man named Glenn Spencer -- has also been closely associated with, and in some cases directly involved with helping to organize, a variety of Patriot/militia "border patrols" in various locales of the Southwest. The most recent manifestation of this (one in which Spencer has been again involved) is the "border militias" in Arizona, which in recent months have been reported to be harassing Latino Americans out camping in border areas.
Spencer seems to have been one of the first to begin claiming, on a regular basis, that "MEChA is racist." Indeed, his first foray into the argument appears to have been in 1996, with an article titled, "MEChA calls for the Liberation of 'Aztlan' ". As it happens, this was one of the first attempts to depict the "Aztlan" mythos as racist and exclusionist -- which, as the meme has been transmitted into the mainstream, has become the chief form of argument. (I hope I demonstrated clearly enough in the last post why the mythos is neither racist nor exclusionist, but as practiced by MEChA -- compared to such radical offshoots as La Voz de Aztlan -- is largely inclusionary and multiculturalist.)
Of course, American Patrol has since then made a positive festish out of MEChA in subsequent years, as demonstrated by the Web page its has devoted to the issue, "The Scourge of MEChA". On this page you'll find a collection of pieces to which it either has contributed material or simply continues the meme. Throughout, you can find Spencer's regular comparisons of MEChA to the Ku Klux Klan and the Nazis as well.
Spencer's agenda has been seeping into the mainstream for awhile. Of particular note was Patrick Buchanan's regurgitation of David Duke's longtime talking point, namely, that the "white race" is about to be swamped by a horde of colored people, in his bestseller The Death of the West: How Dying Populations and Immigrant Invasions Imperil Our Country and Civilization. According to Buchanan (who cites Spencer), MEChA is "a Chicano version of the white-supremacist Aryan Nation ... and is unabashedly racist and anti-American."
Also of note was a piece in the Feb 25, 2002, edition of the Washington Times headlined "Activist warns of border war," which described an address Spencer gave to a Los Angeles group in which he argued that a "border war between the United States and Mexico 'could happen any day,' " and goes on to quote Spencer as saying: "We have on our hands a Mexican border civil war that could happen tomorrow … I think it's a matter of time.":
- With hundreds of Mexicans illegally crossing the United States' southwest border daily, Mr. Spencer said, conflict between the U.S. Border Patrol and Mexican authorities could touch off strikes, protests, and riots by Hispanic militants in the United States -- a combination border war and civil war that "could happen any day," he said.
Spencer cites MEChA documents to support his claims in the piece.
Similarly noteworthy is Bill O'Reilly's hostile March 8, 2002 interview with a Mechista in which he depicted them as desiring to retake "Aztlan" for Mexico and kick out whites in the process.
The "MEChA is racist" meme began percolating again last fall. The right-wing ChronWatch, which devotes itself to critiquing the San Francisco Chronicle through an ultra-right lens (and in fact has proven on several occasions to be a transmitter of extremist memes, most recently in its suggestion that, apropos of Ann Coulter's neo-McCarthyism, dissent against Bush's war agenda is seditious), attacked MEChA in a Nov. 19, 2002, piece, "More Reporting on MECHA at U.C. Berkeley. Disturbing", which describes MEChA's supposed "hatred and prejudice" by citing a piece from the right-wing California Patriot, which itself repeats Spencer's characterization of MEChA, citing (like Spencer) the early MEChA documents as proof of its ill intent.
But the piece that clearly kicked off the current frenzy about the meme was Lowell Ponte's Aug. 11, 2003, piece on David Horowitz's FrontPage magazine, "Bustamante: The Racist in the Race?" (As I have noted previously, Horowitz already has a history of spreading extremist memes at his Webzine.) Interestingly enough, Ponte does not cite Spencer as a source anywhere in the piece, but repeats Spencer's core themes: Aztlan is a racist concept, therefore MEChA is comparable to the Klan and Nazis. He also repackages much of Spencer's alleged "proofs"; most of Ponte's charges against the group can be found at American Patrol's Web site or in articles citing Spencer as the chief source. It also features bizarre speculation that Cruz Bustamante secretly fancies himself the future ruler of Aztlan.
Perhaps also worth noting about Ponte's piece: Its original versions included the accusation (since edited out) that MEChA was connected to the racist and anti-Semitic hate group La Voz de Aztlan, a charge thoroughly debunked here. This claim immediately surfaced in the blogosphere, notably at Alan Henderson's blog, and it has continued to resurface at such high-profile sites as Instapundit (who has since corrected the error) [more on that below].
The real spread of the "MEChA is racist" meme in the blogosphere came from Tacitus, who specifically cites both Ponte and American Patrol, though it disavowed Ponte's speculations about Bustamante's motives, and noted that he only cited American Patrol after satisfying himself that it was "factually correct" (a hazardous claim to make when citing anything Spencer produces). He also sounds a disturbingly McCarthyesque note by also hinting at a MEChA-La Voz connection, calling them "fellow travelers." (!) However, Tacitus mostly tries to make a reasonable argument that MEChA is racist, though as I have argued, his grounds for making that charge are more than thin -- and make no mistake, labeling someone "racist" is a very serious charge, one that requires solid ground. As I have suggested previously, one would think conservatives should be more aware of this than anyone.
Next comes a table of results. The page continues afterwards.
<<<
# Calculated isomers (gas phase, 298.15 K)

## C8H9NO (±0.5 kcal/mol)

isomer: relative enthalpy (kcal/mol)
c1cc2c(cn1)OCCC2: 0.0
C=Cc1ccc(CO)cn1: 11.7
C=Cc1ccc(OC)cn1: 18.7
C#Cc1ocnc1C(C)C: 38.6
C#CCc1ccc(OC)[nH]1: 51.0
C#CCC1=C[C@@H](C(N)=O)C1: 53.2

## C12H17N5OS2 (±0.3 kcal/mol)

CCO[C@@H]1SC[C@@H]2CC[C@@H](/N=N/c3ccnnn3)[C@@H]2S1: 0.0
CCO[C@@H]1SC[C@@H]2CC[C@H](/N=N/c3ccnnn3)[C@H]2S1: 0.5

## C7H12O2 (±0.19 kcal/mol)

CC[C@@H]1O[C@H]1CC(C)=O: 0.0
CC[C@@H]1O[C@@H]1CC(C)=O: 1.1

## C13H18F2N6O3 (±0.3 kcal/mol)

O=C(Oc1nnno1)N1CN[C@@]23CCCCC[C@@H]2[C@@H](C(F)F)N[C@@H]13: 0.0
O=C(Oc1nnno1)N1CN[C@@]23CCCCC[C@@H]2[C@H](C(F)F)N[C@@H]13: 2.0
O=C(Oc1nnno1)N1CN[C@@]23CCCCC[C@H]2[C@@H](C(F)F)N[C@@H]13: 3.4
O=C(Oc1nnno1)N1CN[C@@]23CCCCC[C@@H]2[C@@H](C(F)F)N[C@H]13: 20.8

## C5H7NO4 (±0.2 kcal/mol)

CC(=O)CO/C=C/[N+](=O)[O-]: 0.0
CC(=O)CO/C=C\[N+](=O)[O-]: 4.0

## C9H20BrNSi (±0.2 kcal/mol)

C[Si](C)(C)N[C@@H]1CCC[C@@H](Br)C1: 0.0
C[Si](C)(C)N[C@@H]1CCC[C@H](Br)C1: 0.0

## C6H9N (±0.17 kcal/mol)

C=C(C)/C=C/C=N: 0.0
C=C(C)/C=C\C=N: 4.2

## C11H16O3S (±0.2 kcal/mol)

O=C[C@@]1(O[C@H]2C[C@@H]2O)CS[C@@H]2CCC[C@@H]21: 0.0
O=C[C@@]1(O[C@@H]2C[C@H]2O)CS[C@H]2CCC[C@H]21: 1.0
O=C[C@@]1(O[C@H]2C[C@@H]2O)CS[C@H]2CCC[C@@H]21: 7.2
O=C[C@@]1(O[C@H]2C[C@@H]2O)CS[C@@H]2CCC[C@H]21: 9.0

* * *

Isomers of C18H22N4O, calculated (gas phase, 298.15 K, from a machine-learned potential, ±1.4 kJ/mol)

{"isomer": "CN(C)c1cccc(/N=N\\c2ccc([C@H](O)C3(C)CC3)cn2)c1", "relative_enthalpy_kj_per_mol": 34}
{"isomer": "CN(C)c1cccc(/N=N/c2ccc([C@H](O)C3(C)CC3)cn2)c1", "relative_enthalpy_kj_per_mol": 0}
>>>
Alas, Michelle Malkin a few days later demonstrated just how happily conservatives can bandy the "racist" label willy-nilly when given the chance. Her Aug. 20 column, "Bustamante, MEChA and the media," repeated the core points of the meme, comparing MEChA to Nazis and the Klan and various white supremacists (only revealing, once again, how little they understand or appreciate the horrors of those groups, and frankly demonstrating their crude insensitivity to the reality of those horrors). Malkin, of course, also contends that Aztlan is a racist and exclusionist program.
Malkin appears to be the source of the false translation of the MEChA slogan, Por La Raza todo. Fuera de La Raza nada, which appears in an early MEChA document called the Plan Spiritual de Aztlan. Malkin translates this as "For the Race, everything. For those outside the Race, nothing." This translation has subsequently appeared in a multitude of conservative attacks on MEChA, both in the mainstream media (see, for example, Bustamante's Fox interview, cited by Mickey Kaus, at which he was obviously baffled by the distorted translation) and throughout the blogosphere.
As I noted last time out, this is false; the slogan is intended as a declaration of fealty to one's cultural heritage. Its syntax is clearly inward, not outward, in orientation. A more accurate translation would read, "In service of my people, everything; [for] apart from my people, [I have] nothing." There is neither the exclusionist nor the racist content that Malkin implies. La Raza, it must be noted, is not a racial concept but an ethnic one (it comprises multiples races, in fact).
Moreover, Malkin characterizes the slogan as its "motto." In reality, it is only a slogan that appears in a handful of MEChA documents. As Rodolfo Acuna points out, MEChA's actual motto is La union hace la fuerza, or "Unity creates power."
Shortly after Malkin's column, the meme exploded in the blogosphere and throughout the right side of the media, including WorldNetDaily.
The same day, Investor's Business Daily produced a story titled "Who's Cruz?" that mostly duplicated Ponte's material. But it provided a springboard for whwat was unquestionably the most significant transmission of the meme into the mainstream: namely, at the hands of Rush Limbaugh, who on the same day produced his own version of the tale, "Bustamante Fondled Racist Group, Terms." Notably, Limbaugh conspicuously promotes that American Patrol favorite, Victor Davis Hanson's paranoiac Mexifornia.
[simulation data, not part of this page]
~~~
Calculated conformers (isolated molecules, atoms numbered as in the SMILES, hydrogens last, from a machine-learned potential, ±0.1 kcal/mol)

**O=S(=O)(CCO)NCC1CC1**

conformer	shape	ΔE (kcal/mol)
1	O1-S2-C4-C5 -42°; S2-C4-C5-O6 72°; C4-C5-O6-H16 -57°; O1-S2-N7-C8 -151°; S2-N7-C8-C9 84°; hydrogen bond O6-H···O1 2.06 Å	0.00
2	O1-S2-C4-C5 173°; S2-C4-C5-O6 -72°; C4-C5-O6-H16 58°; O1-S2-N7-C8 22°; S2-N7-C8-C9 -175°; hydrogen bond O6-H···O3 2.06 Å	0.18
3	O1-S2-C4-C5 42°; S2-C4-C5-O6 -73°; C4-C5-O6-H16 57°; O1-S2-N7-C8 146°; S2-N7-C8-C9 -103°; hydrogen bond O6-H···O1 2.05 Å	0.73
4	O1-S2-C4-C5 55°; S2-C4-C5-O6 -75°; C4-C5-O6-H16 57°; O1-S2-N7-C8 -178°; S2-N7-C8-C9 166°; hydrogen bond O6-H···O1 2.09 Å	1.14
5	O1-S2-C4-C5 174°; S2-C4-C5-O6 65°; C4-C5-O6-H16 -175°; O1-S2-N7-C8 45°; S2-N7-C8-C9 -168°	1.81

**FC(F)[C@H]1CCC=C[C@@H]1CCl**

conformer	shape	ΔE (kcal/mol)
1	F1-C2-C4-C5 55°; C8-C9-C10-Cl11 -67°	0.00
2	F1-C2-C4-C5 54°; C8-C9-C10-Cl11 61°	0.34
3	F1-C2-C4-C5 -57°; C8-C9-C10-Cl11 67°	0.72
4	F1-C2-C4-C5 55°; C8-C9-C10-Cl11 -64°	1.07
5	F1-C2-C4-C5 57°; C8-C9-C10-Cl11 159°	1.36

* * *

Computed proton affinities (gas phase, 298.15 K, from a machine-learned potential, ±0.5 kcal/mol):

C#CN1CCC(C(C)=O)CC1

ion formed	atom	proton affinity (kcal/mol)
C#C[NH+]1CCC(C(C)=O)CC1	N	217.4

CN(C)c1cc(CS(C)(=O)=O)nn1C

ion formed	atom	proton affinity (kcal/mol)
CN(C)c1cc(CS(C)(=O)=O)[nH+]n1C	N	228.6
Cn1nc(CS(C)(=O)=O)cc1[NH+](C)C	N	213.6

CC(C)(C)c1cccnc1Br

ion formed	atom	proton affinity (kcal/mol)
CC(C)(C)c1ccc[nH+]c1Br	N	222.6

* * *

Computed conformers of C=C[C@@H](OC(C)=O)S/C=C\c1ccc(C#N)cc1 (gas phase, atoms numbered as in the SMILES, hydrogens last, machine-learned potential, ±0.1 kcal/mol)

{"conformer": "1", "shape": "C1-C2-C3-O4 -6°; C2-C3-O4-C5 -150°; C3-O4-C5-C6 -180°; C2-C3-S8-C9 144°; C3-S8-C9-C10 -168°", "energy_above_the_lowest_kcal_per_mol": 0.00}
{"conformer": "2", "shape": "C1-C2-C3-O4 -5°; C2-C3-O4-C5 -149°; C3-O4-C5-C6 -178°; C2-C3-S8-C9 148°; C3-S8-C9-C10 178°", "energy_above_the_lowest_kcal_per_mol": 0.06}
{"conformer": "3", "shape": "C1-C2-C3-O4 122°; C2-C3-O4-C5 -141°; C3-O4-C5-C6 179°; C2-C3-S8-C9 160°; C3-S8-C9-C10 -177°", "energy_above_the_lowest_kcal_per_mol": 0.75}
{"conformer": "4", "shape": "C1-C2-C3-O4 129°; C2-C3-O4-C5 -148°; C3-O4-C5-C6 -177°; C2-C3-S8-C9 73°; C3-S8-C9-C10 -173°", "energy_above_the_lowest_kcal_per_mol": 1.85}
{"conformer": "5", "shape": "C1-C2-C3-O4 113°; C2-C3-O4-C5 -94°; C3-O4-C5-C6 177°; C2-C3-S8-C9 -65°; C3-S8-C9-C10 173°", "energy_above_the_lowest_kcal_per_mol": 1.87}
~~~
Back to the page.
The meme has continued to spread throughout the mainstream conservative media, notably at Fox News, where it has been receiving prominent play on its newscasts and talk shows as well. [It should be noted that the original version of the Fox story cited Spencer extensively; that material, as well as the original, more inflammtory headline -- which called MEChA "racist" -- has since been edited out.]
[simulation data, not part of this article]
**Computed electron affinities of radicals (isolated molecules, 298.15 K, from a machine-learned potential, ±0.5 kcal/mol)**

radical	anion	electron affinity (kcal/mol)
C1CC2OCCC2C[N]1	C1CC2OCCC2C[N-]1	22.1
C1CC2OCCC2[N]1	C1CC2OCCC2[N-]1	22.1

* * *

**Conformers, calculated (gas phase, atoms numbered as in the SMILES, hydrogens last, from a machine-learned potential, ±0.1 kcal/mol)**

**CO/C=N\CCF**

| conformer | shape | energy above the lowest (kcal/mol) |
| --- | --- | --- |
| 1 | C1-O2-C3-N4 -180°; C3-N4-C5-C6 180°; N4-C5-C6-F7 -180° | 0.00 |
| 2 | C1-O2-C3-N4 -179°; C3-N4-C5-C6 111°; N4-C5-C6-F7 -69° | 0.35 |
| 3 | C1-O2-C3-N4 178°; C3-N4-C5-C6 -158°; N4-C5-C6-F7 71° | 0.43 |
| 4 | C1-O2-C3-N4 178°; C3-N4-C5-C6 82°; N4-C5-C6-F7 66° | 1.58 |

**O=CCCC(F)F**

| conformer | shape | energy above the lowest (kcal/mol) |
| --- | --- | --- |
| 1 | O1-C2-C3-C4 0°; C2-C3-C4-C5 69°; C3-C4-C5-F6 175° | 0.00 |
| 2 | O1-C2-C3-C4 0°; C2-C3-C4-C5 -180°; C3-C4-C5-F6 59° | 0.16 |
| 3 | O1-C2-C3-C4 -17°; C2-C3-C4-C5 -90°; C3-C4-C5-F6 52° | 1.46 |
| 4 | O1-C2-C3-C4 119°; C2-C3-C4-C5 176°; C3-C4-C5-F6 -62° | 2.09 |
| 5 | O1-C2-C3-C4 -140°; C2-C3-C4-C5 70°; C3-C4-C5-F6 179° | 2.33 |

**NCc1nsc(F)n1**

| conformer | shape | energy above the lowest (kcal/mol) |
| --- | --- | --- |
| 1 | H9-N1-C2-C3 -61°; N1-C2-C3-N4 122° | 0.00 |
| 2 | H9-N1-C2-C3 60°; N1-C2-C3-N4 129° | 1.02 |
| 3 | H9-N1-C2-C3 -166°; N1-C2-C3-N4 19° | 1.16 |

**CN(C)[C@@](S)(Cl)C(=O)N[C@@H]1CC[C@@](F)(Cl)N1**

| conformer | shape | energy above the lowest (kcal/mol) |
| --- | --- | --- |
| 1 | C1-N2-C4-S5 -54°; N2-C4-S5-H23 -67°; N2-C4-C7-O8 55°; C4-C7-N9-C10 -176°; C7-N9-C10-C11 -86° | 0.00 |
| 2 | C1-N2-C4-S5 173°; N2-C4-S5-H23 -66°; N2-C4-C7-O8 56°; C4-C7-N9-C10 177°; C7-N9-C10-C11 50° | 0.24 |
| 3 | C1-N2-C4-S5 63°; N2-C4-S5-H23 -142°; N2-C4-C7-O8 144°; C4-C7-N9-C10 -170°; C7-N9-C10-C11 -80° | 1.16 |
| 4 | C1-N2-C4-S5 -62°; N2-C4-S5-H23 -146°; N2-C4-C7-O8 148°; C4-C7-N9-C10 -166°; C7-N9-C10-C11 -172° | 1.75 |
| 5 | C1-N2-C4-S5 64°; N2-C4-S5-H23 -134°; N2-C4-C7-O8 138°; C4-C7-N9-C10 172°; C7-N9-C10-C11 52° | 2.33 |
Back to the article.
None of this should be a surprising development by any means. Fox has an extensive track record in transmitting extremist ideas into the mainstream, as does, of course, Limbaugh.
Finally, it is worth noting that all of this came bouncing back to American Patrol, whose Web site now proudly displays all these stories. It is clear that the proliferation of the meme is viewed by the hate group as a major validation of its agenda.
What is probably more disturbing is seeing the meme making its way from the conservative into the broader, centrist and even liberal mainstream. The most prominent example of this is Glenn Reynolds' extraordinarily shallow treatment of the issue, beginning with this post two days ago, and which continues with further nonsense yesterday and today. Most of all, Reynolds clearly has swallowed whole the falsehood that MEChA is racist and separatist. It is important to note that not one of the sources he cites is able to provide an adequate definition of just what they mean by "racist." Again, it is an extremely serious charge, and the thoughtless abandon with which it is now being flung is a disgrace.
Reynolds is widely regarded as more or less centrist, or at worst libertarian, though he is of course vehemently pro-war and has become increasingly conspicuous as a Bush apologist. Nonetheless, he is broadly viewed as a "common-sensical" voice by a broad range of pundits and commentators as well as readers, not to mention of course his outsize influence in the blogosphere.
In other words, for perhaps the first time since the early days of the civil-rights era, we have seen a mainstream, clearly multiculturalist organization being broadly portrayed as "racist." And if MEChA is "racist," in short order we will be hearing that the NAACP and the Urban League and the ADL and other ethnic "uplift" organizations, too, are "racist." Which, as I mention, is what white supremacists have been claiming for years.
The logical end point of this meme is the spread of the belief that multiculturalism itself is a kind of racism, an argument we also see in the easy dismissal of "identity politics" by people like Reynolds and Mickey Kaus.
My previous discussion of the transmission belt of ideas and agendas from the extremist right into the mainstream mostly provided a rough outline of the mechanisms by which it operates. But the MEChA meme provides us with an up-close view of the transmission as it proceeds.